Page 76 of Tempting
“You’ve been working more.” I snap my piece of bacon in half and take a bite. It’s salty, chewy, rich. Perfect.
“I like money.” Emma stirs another splash of cream into her coffee. “I’m not going to suffer another ‘you should be in school full-time lecture,’ so if that’s where you’re going you can save your breath.” She turns to watch Kay step into the main room. “Where are you going dressed like that?”
Kay’s laugh is nervous. She twirls a long, blond strand around her finger. “With my hair a mess and no makeup?”
“That’s a mess?” Emma shakes her head, sending crimson hair in every direction. “Life is unfair.”
“True.” Kay’s eyes meet mine. Her smile gets wider. She’s stupid happy.
Last night meant a lot to her.
I’m still turning it over. I’m going to be turning it over for a long fucking time.
It terrifies me, the thought of Kay doing anything to hurt herself. It hits me like a punch to the gut.
But, mostly, I’m humbled by her sharing that with me.
Fuck, I want to find every place she hurts and destroy it.
I don’t think she’s broken. But if she is, I want to be the glue that holds her together. I want that as much as I want the shop to succeed. As much as I want Em to thrive. As much as I want anything.
“There’s more eggs and bacon in the pan.” I nod to the kitchen. “And coffee.”
“I’ll make a tea.” She nearly floats into the kitchen.
Is that all from spilling her secret?
Fuck, I can’t imagine the weight of that.
Taking all that on her own—she’s so fucking strong, so fucking brave.
Emma turns back to me. “Really? No lecture?”
“You want to stay part-time.” I bring my mug to my lips. Damn. This coffee is good. Nutty. Rich. With that hint of toffee. It’s the best fucking coffee I’ve ever had. Or maybe that’s the smile on Kay’s face. The honor and responsibility of her placing all her trust in me.
“Nothing about how I should work a little harder and get done in four years instead of languish for eight?” Emma takes a long sip. “Really?”
“You’ve worked retail for two years. You know what it’s like. You know you’ll be doing that forever if you don’t go to college.” The coffee warms me everywhere. No, that’s Kay. “If you want to own a boutique one day, you’ll need those business classes. Trust me.”
“I do. It’s just…” She scoops her eggs onto her fork. “Weird that you’re being reasonable.”
“I’m always reasonable.” I eat the other half of my bacon slice.
Emma laughs so hard she slaps the table. “No.” She turns to Kaylee, now pouring hot water into her mug. “Back me up here.”
Kay laughs. “Always isn’t the right word.”
“Yeah. It’s weird. It’s like… like you’re happy.” Emma stares at me like she’s picking me apart.
“I am.” I really fucking am.
Emma tilts her head to one side. “Why? You’re never happy.”
“I own a quarter of the shop. We’re putting a new sign up next Friday. With a logo I designed. We’re getting rid of all the old shit that doesn’t suit us. I finally talked Ryan into interviewing another artist or two.” My eyes meet Kay’s as she takes her seat. And that. Her. “Why wouldn’t I be happy?”
“Because you’re Brendon.” Emma brings another scoop of eggs to her lips. Chews. Swallows. “It’s good. I’m happy for you. Just weird.”
“He’s always weird.” Kaylee smiles at me. “That isn’t new.”
“True.” Emma turns to Kay. “And you’re happy too. Satisfied. Like you… like that hairstyle is really working for you.”
“It is.” Kaylee dunks her tea bag. “It’s great.”
“When did you… try it out yesterday? Weren’t you working all night?” Emma asks.
Kay giggles. “After.”
“After. Hmm.” Emma shoots me a stop eavesdropping look.
I should let them talk. I finish my last bite. Even these eggs taste better than usual. The room is brighter, the air is sweeter, the coffee’s bolder.
Everything is better.
I bring my plate to the sink. Finish my last cup of coffee. Watch Emma and Kaylee giggle over their incredibly obvious metaphor.
“I have an appointment.” I look to Emma. “You’re working this afternoon?”
“Yeah, till closing. I’ll get dinner at work.” Emma turns to Kay. “Are you closing again?”
Kaylee nods. “It’s the best shift in the summers.”
“But it means I don’t see you weekends,” Emma says.
“Except early.” Kaylee motions to the table.
“Yeah, except early.” Emma leans in to whisper to Kay.
The two of them giggle.
“Keep an eye on her, all right, Kay?” I grab my keys and take a step toward the door.
“Sure.” Kay smiles back at me.
“Hey!” Emma feigns offense. “Why don’t you ever tell me to watch Kay?”
“Keep an eye on Kay. All right?” I ask.
Emma laughs. “Perfect.”
I slide into my shoes and I slip out the door.
And I nearly float to the fucking shop.

== Task ==
How many lines further down contain "trifluoromethyl"?

== Data ==
~~~
**Effects of one substituent, calculated (gas phase, 298.15 K, ±3 kJ/mol)**

Bond dissociation enthalpy:

substituent,molecule,product,bond dissociation enthalpy (kJ/mol)
mercapto,OC(CS)CC(F)(F)F,O[CH]CS + [CH2]C(F)(F)F,367
carboxy,O=C(O)CC(O)CC(F)(F)F,O=C(O)C[CH]O + [CH2]C(F)(F)F,371
phenyl,OC(Cc1ccccc1)CC(F)(F)F,O[CH]Cc1ccccc1 + [CH2]C(F)(F)F,375
ethyl,CCCC(O)CC(F)(F)F,CCC[CH]O + [CH2]C(F)(F)F,376
methyl,CCC(O)CC(F)(F)F,CC[CH]O + [CH2]C(F)(F)F,377

Imine formation with methylamine with CN:

substituent,molecule,product,reaction enthalpy (kJ/mol)
H,CC(=O)CCCO,CN=C(C)CCCO + O,-3
4-(trifluoromethyl)phenyl,O=C(CCCO)Cc1ccc(C(F)(F)F)cc1,CN=C(CCCO)Cc1ccc(C(F)(F)F)cc1 + O,-2
4-methylphenyl,Cc1ccc(CC(=O)CCCO)cc1,CN=C(CCCO)Cc1ccc(C)cc1 + O,1
acetoxy,CC(=O)OCC(=O)CCCO,CN=C(CCCO)COC(C)=O + O,2
methylsulfonyl,CS(=O)(=O)CC(=O)CCCO,CN=C(CCCO)CS(C)(=O)=O + O,3

-----

## Torsional profiles, calculated (gas phase, the rest relaxed at each angle, atoms numbered as in the SMILES, hydrogens last, ±0.1 kcal/mol)

### Clc1ccc(C2=NNCC2)cc1

C4-C5-C6-N7 angle (degrees)  relative energy (kcal/mol)
0                            0.0
30                           0.9
60                           3.6
90                           5.4
120                          3.6
150                          0.9
180                          0.0
210                          0.9
240                          3.6
270                          5.4
300                          3.6
330                          0.9

### COc1ccc([C@@H]2C=CC=CC2=O)cc1

C1-O2-C3-C4 angle (degrees)  relative energy (kcal/mol)
0                            0.1
30                           1.1
60                           2.8
90                           3.1
120                          2.8
150                          1.1
180                          0.0
210                          1.3
240                          2.9
270                          3.2
300                          2.9
330                          1.2

### C[Si](C)(C)[C@@H]1CNC1=O

C1-Si2-C5-C6 angle (degrees)  relative energy (kcal/mol)
0                             2.1
30                            0.6
60                            0.1
90                            1.8
120                           2.1
150                           0.6
180                           0.1
210                           1.8
240                           2.1
270                           0.6
300                           0.1
330                           1.8
~~~

== Answer ==
1